# Given
=====
Computed electron affinities of radicals (isolated molecules, 298.15 K, ±0.6 kcal/mol):

radical: anion | electron affinity (kcal/mol)
- CN[CH]C(=O)Nc1nn(C(C)(C)C)cc1C: CN[CH-]C(=O)Nc1nn(C(C)(C)C)cc1C | 23.4
- C[N]CC(=O)Nc1nn(C(C)(C)C)cc1C: C[N-]CC(=O)Nc1nn(C(C)(C)C)cc1C | 32.2
- C[C](Cl)C(C)=O: CC(=O)[C-](C)Cl | 41.0
- [CH2]C(=O)C(C)Cl: [CH2-]C(=O)C(C)Cl | 50.4
- CNCC(=O)[N]c1nn(C(C)(C)C)cc1C: CNCC(=O)[N-]c1nn(C(C)(C)C)cc1C | 59.0

* * *

Geometry and vibrations of CC(=O)NC(=O)[C@@H]1N(C#N)CCC[C@@]1(C(F)(F)F)S(C)(=O)=O, C11H14F3N3O4S, calculated (isolated molecules, Å, at the energy minimum):

Harmonic vibrations (cm^-1): 31, 50, 60, 78, 84, 93, 109, 124, 141, 144, 157, 167, 198, 217, 225, 239, 245, 270, 281, 299, 302, 313, 322, 345, 365, 375, 424, 464, 502, 513, 518, 548, 558, 573, 576, 581, 611, 636, 650, 693, 721, 761, 799, 829, 848, 876, 909, 940, 985, 991, 1000, 1004, 1023, 1054, 1063, 1076, 1117, 1137, 1176, 1181, 1196, 1206, 1231, 1233, 1253, 1260, 1282, 1300, 1352, 1356, 1371, 1382, 1384, 1403, 1408, 1410, 1454, 1459, 1472, 1474, 1493, 1494, 1502, 1510, 1513, 1778, 1800, 2273, 3033, 3052, 3053, 3057, 3070, 3072, 3124, 3128, 3134, 3142, 3174, 3180, 3212, 3599
Zero-point energy: 7.244 eV
Entropy at 298.15 K (vibrations below 60 cm^-1 counted as 60): 632.0 J/(mol K)
Rotational constants (GHz): 0.425, 0.245, 0.214

36
C11H14F3N3O4S
F -1.1738 2.1493 -1.8550
O 0.9098 -2.7369 -0.0809
O -0.2981 0.1760 2.6120
F 0.2427 2.9497 -0.4712
C 2.0315 -2.3178 0.0861
O -2.3074 1.6192 2.4642
N -0.1121 -0.4467 -1.5144
H -2.4812 -0.4303 0.7683
C 1.4983 0.1467 0.2823
C 0.0446 -0.0856 -0.1037
H 3.7779 -2.9957 -0.8963
C -2.3748 0.3340 -0.0042
N 1.8876 -0.9419 -2.9200
H -3.4331 -0.9304 -1.3620
C -0.9967 1.0074 0.2325
S -0.9662 1.3231 2.0628
C -0.9246 2.3238 -0.5571
H -3.1639 1.0608 0.1687
N 2.3164 -0.9728 0.3136
F -1.8599 3.1688 -0.0935
C 3.2586 -3.1821 0.0441
C 0.0105 2.7520 2.3914
H 1.0066 2.6173 1.9871
H -0.4873 3.6262 1.9863
C -2.5322 -0.3171 -1.3821
H 3.9363 -2.9541 0.8650
H 0.0233 2.7923 3.4794
C 0.9537 -0.7271 -2.2600
H 3.2804 -0.7290 0.4827
H -0.2589 -0.9506 0.4909
O 1.9645 1.2234 0.5669
H 2.9564 -4.2221 0.0884
H -2.6723 0.4432 -2.1450
C -1.3504 -1.1963 -1.7572
H -1.3813 -1.4645 -2.8102
H -1.3251 -2.1124 -1.1603
=====

# Exercise
Count the lines further up that hold "minimum"?

# Solution
1

Will Trump Address Human Rights in China?

FILE - Li Wenzu holds a sign calling for the release of her husband, imprisoned lawyer Wang Quanzhang, outside a courthouse in Tianjin, China, Aug. 1, 2016. Activists wonder how much President-elect Donald Trump will support human rights abroad.

President-elect Donald Trump did not pull any punches when it came to criticizing China’s trade practices on the campaign trail, and he pledged to direct his treasury secretary to label Beijing a "currency manipulator" on his first day in office in January.

But much less is known about how he might seek to address worsening human rights conditions in the world’s second-largest economy.

That has dissidents, rights activists and regional political analysts wondering whether traditional American support for rights could soften at a time when they say the Chinese public needs an advocate more than ever.

As a candidate, Trump sidestepped criticizing other countries over human rights, and his campaign rhetoric included disparaging comments about Muslims and immigrants.

In July, after Turkish officials jailed tens of thousands of people following a failed coup attempt, Trump was asked whether he would press authorities there to uphold the rights of citizens.

"I think right now when it comes to civil liberties, our country has a lot of problems, and I think it’s very hard for us to get involved in other countries when we don’t know what we are doing and we can’t see straight in our own country," he said.

At the time, demonstrators had gathered in several U.S. cities to protest police shootings of black men. Trump said the United States should focus on addressing its own problems instead of speaking about rights issues abroad.

"When the world looks at how bad the United States is, and then we go and talk about civil liberties, I don't think we're a very good messenger," he told The New York Times.

Activists worry

For Chinese rights activists, the signs from the incoming U.S. president are troubling.

"It seems that these attitudes probably [could] spill over to a generally hostile attitude toward human rights in other countries as well," says Maya Wang, a China researcher in Hong Kong with the international advocacy group Human Rights Watch. "It is worrying, given that the U.S. government has been largely a consistent supporter of pressing human rights in China and we fear we might lose an important ally."

Since Chinese leader Xi Jinping began his rise to power in 2012, he has worked to expand his authority and tighten control over society and all forms of expression. In addition to recently passing a restrictive law over foreign nongovernment organizations, which goes into effect in January, he has jailed dissidents and activists and cracked down on rights lawyers.

Pragmatic approach

Hu Jia, a prominent activist, knows well the lengths to which Chinese authorities will go to suppress opposing views. He was sentenced to jail for more than three years in 2008 and released before Xi came to power.

Like many others who speak out, Hu Jia continues to face scrutiny by security officers who are posted outside his home. He is not allowed to travel overseas, and his wife and daughter live in Hong Kong.

Hu Jia told VOA that, for many in China, Trump is an unknown quantity.

"His remarks about foreign policy, religion and rights on the campaign trail and all the other comments he’s made don’t instill us with confidence," Hu Jia said.

Some Chinese dissidents at home and overseas think the checks and balances of the U.S. political system will help ensure that the new president is more pragmatic about human rights issues.

Ge Yongxi, a rights lawyer in southern Guangzhou province, said he believes that the "reasonable” Trump presented to American voters late in his campaign and in his victory speech shows he’s making that shift back.

"Although there are many people who are saying there is a lot of uncertainty about Trump’s policies, I don’t believe that there will be a paradoxical shift away from fundamental American values," Ge says.

Grand bargain

But as China’s economic power and influence grows, it becomes increasingly difficult to find ways to pressure, influence or even persuade the country. Activists say they will be watching closely to see who Trump appoints to key positions and whether the next administration continues to openly press China on individual cases.

Initial clues about how a Trump administration might approach China and the rights issue appear in an opinion piece published in the South China Morning Post on Thursday. It was written by James Woolsey, a former Central Intelligence Agency director who’s the senior adviser to the president-elect on national security, defense and intelligence.

In the piece, Woolsey argues that while the U.S. has an unwavering commitment to advancing freedom, it also needs to recognize and perhaps accept some ideological differences with China.

“As we improve our understanding of the complexities of the Chinese social and political system, it becomes increasingly apparent that challenging the current system is a risky endeavor,” Woolsey wrote. “We may not like it but we don’t necessarily have to do something about it.”

Woolsey writes that such a grand bargain may not be a spoken agreement, but a tacit understanding “in which the U.S. accepts China’s political and social structure and commits not to disrupt it in any way in exchange for China’s commitment not to challenge the status quo in Asia.”

VOA’s Joyce Huang contributed to this report.